Sunday, March 01, 2009

Sunday Paul: Ephesus 4

Here are the earlier installments of this particular chapter of the novel:

Ephesus 1
Ephesus 2
Ephesus 3

And now today:
The last big question in their letter had to do with dispensations of God’s Spirit to individual believers. The whole problem made Paul sick to his stomach. Here were all these people turning gifts from the Holy Spirit, meant to build up the whole assembly, into a competition for who was the greatest in the church.

The problem especially centered on the use of angelic tongues in worship. Several in Crispus' household--and now Erastus and several other of Apollos' converts--were turning the Corinthian assembly into chaos. This was a group of people in great need of clear instruction, of a prophetic word. But Sosthenes and even Crispus himself could hardly get a word in for all the chaos. Their assembly often became a wild, disorderly free for all.

The experience of tongues was not foreign to Paul. On several occasions, including one in particular when he ascended in spirit to the highest sky where Christ is, he had felt the heavenly language pour out of him. This language must be the language the Spirit uses to intercede for us to God, he thought.

But he did not speak much of these experiences. They were very special and private moments in Paul's life. Not everyone experienced them.

And they were controversial among the Jews. There was a whole movement on the rise called Merkabah, named for the chariots of Ezekiel's visions. Jews who followed the movement, including many Essenes, aimed to ascend in spirit to heaven and worship with the angels. In the Testament of Job, a fairly recent Jewish writing, Job's daughters themselves had this special gift.

Indeed, several of Crispus' daughters had latched on to this writing and aimed to emulate Job's daughters. Paul didn't mind. He rejoiced in their gift. But he could see that it was puffing them up, along with the others who were having the experience. It was dividing the body of Christ.

Apollos had not helped matters. These mystical experiences were highly prized in Alexandria. He had grown up around intellectuals like Philo who saw these experiences as a higher kind of knowledge, the highest philosophy. It was knowing God in the parts of him that cannot be known with our reason. He had taken a highly controversial experience among Jews and put it center stage.

So Erastus and many of Apollos' converts had sought these experiences, and many had spoken in angelic tongues in the process. They were turning worship into an attempt to worship with the angels, and instead of everyone coming together, the assembly ended up with a host of individuals enjoying their own individual experiences.

Beyond the extreme narcissism of what was going on, Paul saw a bigger problem with any Gentiles who might come to the assembly. Although what was going on was thoroughly Jewish in one respect, an outsider would immediately have made a connection to the Eleusinian mysteries and the kinds of Bacchanalian experiences that were associated with Greek mystery religions.

In fact, Paul believed that Apollos had completely missed what was going on with Erastus and others. They were simply mimicing the kinds of experiences they had had at Eleusis before they became a Christian. It was yet another spot where Paul felt that Erastus had not made a clean enough break with his former pagan life.

His solution was to set down guidelines. He didn't want to tell the Corinthians not to speak in tongues in the assembly, didn't want to quench the Spirit. But he wanted to bring order to it as well. And he wanted them to see the bigger picture, instead of the very selfish and self-centered one they were currently painting.

He began tactfully, using a well known Stoic image of how each part of the body has a different role to play, but that all the parts function for the good of the whole body. It was his subtle and indirect way of telling the tongues speakers that they should not think themselves to be more important to God than the others in the assembly.

But he and Sosthenes wrestled for several days over how to approach the question of the tongues speaking itself. One afternoon Paul felt particularly inspired. He had inserted into the middle of his discussion of meat sacrificed to idols his own example of how he had personally surrendered his freedom and rights to better. Now he felt he should do the same here.

"Even if I speak in the languages of mortals and of angels, if I do not have love, I have become clanging metal." It was the solution to all the problems of the Corinthians, love. Indeed, even as Jesus had said, all the commandments hanged on love.

Then he felt ready to get more direct. Tongues was a very edifying to the person speaking them, but unless you could interpret them to the rest of the assembly, they were of no use to anyone else and, indeed, could do potential harm to unbelievers. Paul had never known anyone to interpret angelic tongues. It seemed safe for him to tell the Corinthians only to allow tonuges in the assembly if someone could interpret them.

But what the Corinthians really needed was a prophetic word, a voice from God's Spirit to lead them in the right path. God had been trying to speak through Sosthenes and Crispus now for a long time, but the church was too preoccupied with their "knowledge" and their connection to the world of spirit to hear the Spirit genuinely.

Two or at the most three prophecies when they met together, one at a time. They shouldn't simply believe them but should test them. Two or at the most three instances of tongues, one at a time. But only if God graced them with an interpretation.


  1. Ken or Prof. Ken,

    You were placed in my favorites some time ago. Your writing can be a little intimidating at times.

    I am taking MIN453 at present and we are reviewing two of your position papers. Not sure if I will be taking a class from you...perhaps some day.

    Read this post and will review the three prior posts as possible. Thanks for posting your thoughts out there.

  2. Al, I'll see you at graduation if we don't end up in an online class together. I hate to admit it, but as good as I may be at blogging :-), I have rarely been a very good online teacher. I know how, I think, I just have never managed the rhythm.

    Tell me what you think of the pieces you're reading. You must be in the Theology of Holiness class, yes?

  3. By the way, Al, I hope you don't take this particular series of posts too seriously. It's meant to be a novel. That means I'm not even guessing on a lot of things--I'm being creative. My thought is that someone could use this novel in an introductory New Testament class not only to introduce students to the world of the first century, but also to raise a host of issues. A typical assignment might ask the students to tease out the possible from the probable from the improbable.

  4. Novel or not - such things are a teaching vehicle - just look at Harry Potter. Narcissistic is the wrong word here. Speaking in tongues is self-edifying as Paul himself says, and if the Spirit is building a person, you can be sure their end will not be that of Narcissus. There might be a risk of self-indulgence, but again, do not doubt that the Lord Christ has the wherewithal to disciple a disciple.


[Task]
One line below contains "-0.84". Quote it in full.

[Data]
<<<
**Geometry (calculated, gas phase, Å, at the energy minimum)**

30
C15H11N3O
H -2.23 2.87 -0.64
H 2.37 -4.65 1.62
C -0.56 -5.14 -0.03
H -1.33 1.24 0.59
C -0.15 -2.79 0.31
C 1.44 -4.42 1.12
N -1.02 5.98 -1.11
C 2.13 4.36 -0.60
C -0.95 -3.82 -0.18
C -1.49 3.66 -0.70
H 1.45 1.91 -0.50
C 1.05 -3.09 0.96
H 0.38 -0.39 1.72
H -1.18 -5.94 -0.41
C 0.27 -0.26 0.63
H 1.68 -2.31 1.35
H -2.91 5.23 -1.10
H 0.94 -6.47 0.75
C 0.64 -5.44 0.63
C 0.41 2.06 -0.25
C -1.87 4.96 -0.97
N 3.26 4.17 -0.49
H 1.28 -0.36 0.21
C 0.70 4.50 -0.72
O -1.68 -1.14 -0.41
C -0.14 3.39 -0.55
C -0.29 1.08 0.32
H -1.87 -3.56 -0.68
N 0.28 5.75 -0.99
C -0.61 -1.38 0.12

Structure: N#Cc1nnccc1/C=C/CC(=O)c1ccccc1

26
C10H13BO2
H 1.08 1.73 0.87
H -0.07 -0.88 -3.08
H -1.18 -3.66 0.51
B -0.58 0.43 2.68
H -1.26 -2.14 2.44
C 0.06 -0.85 -0.96
C -0.85 -2.64 0.40
C 0.49 1.45 -0.00
O 0.37 1.35 3.02
C -0.38 -2.17 -0.81
C 1.27 1.72 -1.28
H -0.47 1.48 -2.52
H -2.29 -0.33 3.23
C 0.55 -0.41 -2.31
H 1.40 2.80 -1.41
H -0.39 2.10 0.02
H 2.27 1.29 -1.20
C -0.47 -0.44 1.38
H 1.04 1.38 -3.41
H 0.14 1.78 3.85
C 0.56 1.10 -2.47
C -0.90 -1.77 1.49
O -1.63 0.28 3.55
C 0.03 0.02 0.14
H -0.35 -2.83 -1.67
H 1.57 -0.78 -2.46

Structure: OB(O)c1cccc2c1CCCC2

48
C18H26N2O2
H 0.03 -2.20 -4.42
H -2.16 -0.07 0.97
C -1.99 0.95 2.85
H -2.09 2.50 4.31
H 0.87 -4.52 -4.15
H -1.61 1.97 -0.41
H 0.85 1.79 -0.94
C -0.38 4.32 3.06
H -0.74 4.81 3.96
C -1.57 0.74 1.39
H -2.47 3.92 2.49
C 0.66 0.74 -1.16
H -0.78 -3.55 -2.57
O -1.11 3.10 1.17
H 2.90 -2.37 -3.43
C 0.21 -0.11 -0.17
C -0.08 0.36 1.24
H 2.44 -2.87 -5.04
C 0.19 -1.91 -1.61
H -2.94 2.26 0.72
C 0.89 0.22 -2.43
H 1.27 3.05 2.50
H 1.39 3.67 4.15
C 0.70 3.30 3.40
N -0.02 -1.41 -0.39
H 1.01 -5.24 -1.81
N -0.06 2.15 3.92
O 0.28 -0.65 2.17
H 0.13 -1.48 1.71
H -0.06 5.07 2.34
H 1.25 0.85 -3.23
H 0.36 1.26 3.67
C -1.87 2.03 0.64
H 1.19 -0.91 -4.71
H 0.53 1.23 1.45
H -0.52 -3.73 -0.84
H -3.08 0.99 2.87
H -1.69 0.10 3.46
C -1.49 3.44 2.50
H 2.01 -3.87 -1.40
C 2.07 -2.76 -4.02
C 1.67 -4.14 -3.51
H 2.52 -4.82 -3.64
C 1.20 -4.20 -2.06
C -1.45 2.24 3.46
C -0.06 -3.39 -1.77
C 0.66 -1.13 -2.67
C 0.94 -1.73 -4.02

Structure: O[C@@H](c1ccc2c(n1)CCCCC2)[C@@H]1CO[C@@H]2CCN[C@@H]2C1

23
C8H11FO3
H 0.02 2.85 -1.47
C -0.83 -1.10 0.08
C 1.33 -1.08 1.02
O 0.50 -1.37 -0.07
H -2.61 -1.03 -1.02
C 1.30 0.34 1.52
C 1.07 0.36 3.02
H 0.54 0.93 1.01
H 2.28 0.77 1.31
H -1.98 1.50 -1.73
C 0.08 1.82 -1.78
F 1.20 1.67 3.46
C -1.01 1.07 -1.93
C -1.57 -1.27 -1.22
O -1.31 -0.80 1.14
C -0.99 -0.38 -2.32
H -1.58 -0.53 -3.22
H 1.07 1.41 -1.96
H -1.50 -2.32 -1.51
O 2.08 -1.92 1.40
H 1.81 -0.25 3.53
H 0.07 0.02 3.26
H 0.03 -0.69 -2.54

Structure: C=CCCC(=O)OC(=O)CCF
>>>

[Answer]
H -0.52 -3.73 -0.84